Which lines below have "formula" in them? List them unchanged.

<<<
Relaxed crystal structures (calculated, machine-learned potential, ±0.03 eV per atom)

### NiMn2P3O12
Space group C2 (No. 5), 72 atoms in the conventional cell
Cell: a = 14.461 Å, b = 8.346 Å, c = 8.161 Å, β = 123.66 °
Mn ×4 at 0.8909 0.2510 0.6068
Mn ×4 at 0.8929 0.7505 0.1124
Ni ×4 at 0.7518 0.2486 0.7511
P ×2 at 0.0000 0.0428 0.0000
P ×4 at 0.8504 0.6029 0.7032
P ×4 at 0.8594 0.3951 0.2094
P ×2 at 0.0000 0.9609 0.5000
O ×4 at 0.0569 0.0616 0.4259
O ×4 at 0.9758 0.3554 0.2634
O ×4 at 0.9104 0.1554 0.8370
O ×4 at 0.1602 0.3356 0.6355
O ×4 at 0.0648 0.9453 0.9418
O ×4 at 0.8322 0.4171 0.6853
O ×4 at 0.7555 0.6711 0.4991
O ×4 at 0.7776 0.3220 0.0090
O ×4 at 0.9550 0.6539 0.7250
O ×4 at 0.8402 0.5782 0.2021
O ×4 at 0.1617 0.6491 0.1312
O ×4 at 0.9064 0.8553 0.3380
Volume 205.0 Å³ per formula unit, formation energy -39.14 eV per formula unit

### NiMnP2O8
Space group P2_1/m (No. 11), 24 atoms in the conventional cell
Cell: a = 4.638 Å, b = 5.574 Å, c = 9.641 Å, β = 90.52 °
Mn ×2 at 0.5475 0.7500 0.7751
Ni ×2 at 0.0549 0.2500 0.7349
P ×2 at 0.8795 0.2500 0.4071
P ×2 at 0.4005 0.7500 0.0826
O ×2 at 0.1647 0.7500 0.4409
O ×2 at 0.1985 0.2500 0.3730
O ×2 at 0.7196 0.7500 0.0956
O ×2 at 0.6911 0.2500 0.0713
O ×4 at 0.7124 0.0427 0.3290
O ×4 at 0.2529 0.9670 0.1587
Volume 124.6 Å³ per formula unit, formation energy -25.10 eV per formula unit

### Ni3Mn2SbP6O24
Space group P1 (No. 1), 36 atoms in the conventional cell
Cell: a = 8.273 Å, b = 8.282 Å, c = 8.439 Å, α = 117.93 °, β = 92.07 °, γ = 118.66 °
Mn ×1 at 0.9949 0.0086 0.0139
Mn ×1 at 0.4976 0.9950 0.4945
Ni ×1 at 0.8641 0.2931 0.1486
Ni ×1 at 0.6368 0.7104 0.3517
Ni ×1 at 0.3592 0.2880 0.6525
Sb ×1 at 0.1414 0.7124 0.8525
P ×1 at 0.2486 0.4888 0.0432
P ×1 at 0.9501 0.2123 0.4635
P ×1 at 0.5442 0.7883 0.7431
P ×1 at 0.4714 0.2044 0.2509
P ×1 at 0.0506 0.7962 0.5342
P ×1 at 0.7445 0.5052 0.9641
O ×1 at 0.6990 0.6456 0.1149
O ×1 at 0.4870 0.4098 0.3032
O ×1 at 0.0861 0.3225 0.0764
O ×1 at 0.8938 0.8276 0.5049
O ×1 at 0.1556 0.5768 0.9739
O ×1 at 0.4073 0.6907 0.2318
O ×1 at 0.9341 0.1764 0.2650
O ×1 at 0.7494 0.0459 0.4560
O ×1 at 0.6236 0.1719 0.1783
O ×1 at 0.5325 0.8251 0.5797
O ×1 at 0.2596 0.0084 0.0921
O ×1 at 0.0270 0.5860 0.3903
O ×1 at 0.9858 0.4373 0.6092
O ×1 at 0.7433 0.9669 0.8972
O ×1 at 0.4627 0.1641 0.4150
O ×1 at 0.3908 0.8215 0.8259
O ×1 at 0.2591 0.9804 0.5582
O ×1 at 0.0785 0.8438 0.7437
O ×1 at 0.5820 0.3213 0.7647
O ×1 at 0.8097 0.3797 0.9987
O ×1 at 0.1143 0.1946 0.5115
O ×1 at 0.9087 0.6757 0.9258
O ×1 at 0.4992 0.5643 0.6767
O ×1 at 0.3074 0.3610 0.8946
Volume 422.1 Å³ per formula unit, formation energy -73.04 eV per formula unit

-----

# Crystal structures (computed, ±5 kJ/mol per atom)

### Rb2AlInH6
Space group Fm-3m (No. 225), 40 atoms in the conventional cell
Cell: a = 8.465 Å
Rb ×8 at 0.2500 0.2500 0.7500
Al ×4 at 0.0000 0.5000 0.0000
In ×4 at 0.0000 0.5000 0.5000
H ×24 at 0.2904 0.0000 0.0000
Volume 151.6 Å³ per formula unit, formation energy -98 kJ/mol
Same arrangement of atoms: K2TlAsF6, Rb2ScInF6, Cs2TlAsF6

---

### YSnF7
Space group P2_1/c (No. 14), 36 atoms in the conventional cell
Cell: a = 8.822 Å, b = 5.527 Å, c = 11.893 Å, β = 117.69 °
Y ×4 at 0.1868 0.7581 0.7652
Sn ×4 at 0.7275 0.7564 0.9568
F ×4 at 0.2910 0.4512 0.9176
F ×4 at 0.7204 0.4474 0.5449
F ×4 at 0.4792 0.7720 0.8600
F ×4 at 0.9761 0.7594 0.0538
F ×4 at 0.2717 0.9752 0.6420
F ×4 at 0.2563 0.0448 0.1735
F ×4 at 0.0328 0.4127 0.2326
>>>

Volume 205.0 Å³ per formula unit, formation energy -39.14 eV per formula unit
Volume 124.6 Å³ per formula unit, formation energy -25.10 eV per formula unit
Volume 422.1 Å³ per formula unit, formation energy -73.04 eV per formula unit
Volume 151.6 Å³ per formula unit, formation energy -98 kJ/mol